**Material**
# Crystal structures (computed, machine-learned potential, ±0.04 eV per atom)

LiCu9La20O40
Space group P-1 (No. 2), 70 atoms in the conventional cell
Cell: a = 8.868 Å, b = 10.295 Å, c = 11.609 Å, α = 99.92 °, β = 109.78 °, γ = 103.71 °
Li ×1; neighbours 6 O at 1.91–2.35 Å
La ×2; neighbours 9 O at 2.37–2.96 Å
La ×2; neighbours 9 O at 2.33–2.99 Å
La ×2; neighbours 9 O at 2.34–3.01 Å
La ×2; neighbours 9 O at 2.36–3.00 Å
La ×2; neighbours 9 O at 2.37–3.08 Å
La ×2; neighbours 9 O at 2.33–2.98 Å
La ×2; neighbours 9 O at 2.35–2.90 Å
La ×2; neighbours 9 O at 2.33–3.01 Å
La ×2; neighbours 9 O at 2.33–2.96 Å
La ×2; neighbours 9 O at 2.36–2.99 Å
Cu ×2; neighbours 6 O at 1.89–2.42 Å
Cu ×2; neighbours 6 O at 1.89–2.41 Å
Cu ×2; neighbours 6 O at 1.87–2.42 Å
Cu ×2; neighbours 6 O at 1.87–2.41 Å
Cu ×1; neighbours 6 O at 1.89–2.42 Å
O ×2; neighbours 2 Cu at 1.88 Å, 4 La at 2.57–2.69 Å
O ×2; neighbours 2 Cu at 1.89 Å, 4 La at 2.57–2.67 Å
O ×2; neighbours 5 La at 2.36–2.98 Å, 1 Cu at 2.41 Å
O ×2; neighbours 5 La at 2.34–3.08 Å, 1 Cu at 2.40 Å
O ×2; neighbours 1 Li at 2.35 Å, 5 La at 2.37–2.90 Å
O ×2; neighbours 5 La at 2.33–3.01 Å, 1 Cu at 2.40 Å
O ×2; neighbours 2 Cu at 1.89 Å, 4 La at 2.57–2.68 Å
O ×2; neighbours 2 Cu at 1.89 Å, 4 La at 2.58–2.67 Å
O ×2; neighbours 2 Cu at 1.89 Å, 4 La at 2.57–2.69 Å
O ×2; neighbours 1 Cu at 1.87 Å, 1 Li at 1.91 Å, 4 La at 2.53–2.62 Å
O ×2; neighbours 2 Cu at 1.89 Å, 4 La at 2.57–2.68 Å
O ×2; neighbours 2 Cu at 1.89 Å, 4 La at 2.57–2.68 Å
O ×2; neighbours 5 La at 2.33–3.01 Å, 1 Cu at 2.40 Å
O ×2; neighbours 5 La at 2.37–2.96 Å, 1 Cu at 2.42 Å
O ×2; neighbours 5 La at 2.35–3.00 Å, 1 Cu at 2.42 Å
O ×2; neighbours 5 La at 2.33–2.99 Å, 1 Cu at 2.40 Å
O ×2; neighbours 5 La at 2.33–2.99 Å, 1 Cu at 2.41 Å
O ×2; neighbours 1 Cu at 1.87 Å, 1 Li at 1.91 Å, 4 La at 2.54–2.61 Å
O ×2; neighbours 2 Cu at 1.89 Å, 4 La at 2.57–2.68 Å
O ×2; neighbours 5 La at 2.36–2.96 Å, 1 Cu at 2.42 Å
Volume 931.3 Å³ per formula unit, formation energy -205.30 eV per formula unit

---

TlTiPS5
Space group P-1 (No. 2), 16 atoms in the conventional cell
Cell: a = 6.286 Å, b = 6.983 Å, c = 9.403 Å, α = 111.66 °, β = 99.01 °, γ = 90.06 °
Ti ×2; neighbours 6 S at 2.29–2.59 Å
Tl ×2; neighbours 8 S at 3.10–3.57 Å
P ×2; neighbours 4 S at 1.98–2.08 Å
S ×2; neighbours 1 P at 2.05 Å, 1 Ti at 2.44 Å, 1 Tl at 3.18 Å
S ×2; neighbours 2 Ti at 2.29 Å, 1 Tl at 3.35 Å
S ×2; neighbours 1 P at 2.08 Å, 2 Ti at 2.59 Å, 1 Tl at 3.57 Å
S ×2; neighbours 1 P at 2.05 Å, 1 Ti at 2.44 Å, 1 Tl at 3.18 Å
S ×2; neighbours 1 P at 1.98 Å, 4 Tl at 3.10–3.54 Å
Volume 189.0 Å³ per formula unit, formation energy -6.33 eV per formula unit

---

Cu2U6S13
Space group C2/c (No. 15), 84 atoms in the conventional cell
Cell: a = 10.284 Å, b = 12.414 Å, c = 14.342 Å, β = 103.90 °
U ×8; neighbours 8 S at 2.71–2.91 Å
U ×8; neighbours 8 S at 2.71–2.89 Å
U ×8; neighbours 8 S at 2.74–2.92 Å
Cu ×8; neighbours 3 S at 2.19–2.25 Å
S ×4; neighbours 6 U at 2.89–2.92 Å
S ×8; neighbours 4 U at 2.75–2.84 Å
S ×8; neighbours 1 Cu at 2.25 Å, 3 U at 2.71–2.77 Å
S ×8; neighbours 1 Cu at 2.19 Å, 3 U at 2.75–2.79 Å
S ×8; neighbours 4 U at 2.73–2.89 Å
S ×8; neighbours 1 Cu at 2.21 Å, 3 U at 2.71–2.86 Å
S ×8; neighbours 4 U at 2.71–2.87 Å
Volume 444.4 Å³ per formula unit, formation energy -34.17 eV per formula unit

---

V3BO5
Space group Pbam (No. 55), 36 atoms in the conventional cell
Cell: a = 9.384 Å, b = 12.435 Å, c = 3.004 Å
V ×4; neighbours 6 O at 2.02–2.15 Å
V ×2; neighbours 6 O at 2.06–2.15 Å

**Request**
Which lines further up have "Space" in them? List them unchanged.

**Reply**
Space group P-1 (No. 2), 70 atoms in the conventional cell
Space group P-1 (No. 2), 16 atoms in the conventional cell
Space group C2/c (No. 15), 84 atoms in the conventional cell
Space group Pbam (No. 55), 36 atoms in the conventional cell